Given:
~~~
Crystal structures (calculated, from a machine-learned potential, ±0.7 kcal/mol per atom)

KAlSi3O8
Space group P-1 (No. 2), 26 atoms in the conventional cell
Cell: a = 7.121 Å, b = 7.803 Å, c = 7.854 Å, α = 113.87 °, β = 103.81 °, γ = 103.77 °
K ×2 at 0.8669 0.7182 0.7130; neighbours 10 O at 2.67–3.34 Å
Al ×2 at 0.6554 0.1742 0.4105; neighbours 4 O at 1.74 Å
Si ×2 at 0.6579 0.4116 0.1748; neighbours 4 O at 1.59–1.62 Å
Si ×2 at 0.7751 0.8011 0.1668; neighbours 4 O at 1.58–1.63 Å
Si ×2 at 0.7793 0.1810 0.8079; neighbours 4 O at 1.60–1.64 Å
O ×2 at 0.9901 0.8311 0.1262; neighbours 2 Si at 1.62–1.64 Å, 2 K at 2.84–3.01 Å
O ×2 at 0.5936 0.6855 0.9431; neighbours 2 Si at 1.62 Å, 1 K at 2.99 Å
O ×2 at 0.6137 0.9535 0.6976; neighbours 1 Si at 1.60 Å, 1 Al at 1.74 Å, 1 K at 2.88 Å
O ×2 at 0.7800 0.0174 0.3055; neighbours 1 Si at 1.58 Å, 1 Al at 1.74 Å, 1 K at 2.92 Å
O ×2 at 0.7687 0.3166 0.0237; neighbours 2 Si at 1.61–1.63 Å, 1 K at 3.05 Å
O ×2 at 0.7419 0.6551 0.2652; neighbours 2 Si at 1.62 Å, 1 K at 3.21 Å
O ×2 at 0.7557 0.2861 0.6712; neighbours 1 Si at 1.60 Å, 1 Al at 1.74 Å, 1 K at 3.13 Å
O ×2 at 0.7170 0.3757 0.3626; neighbours 1 Si at 1.59 Å, 1 Al at 1.74 Å, 2 K at 2.67–3.34 Å
Volume 179.5 Å³ per formula unit, formation energy -959 kcal/mol

MoN2Cl6
Space group Fm-3m (No. 225), 36 atoms in the conventional cell
Cell: a = 9.565 Å
Mo ×4 at 0.0000 0.0000 0.5000; neighbours 6 Cl at 2.28 Å
N ×8 at 0.2500 0.7500 0.2500
Cl ×24 at 0.7387 0.0000 0.0000; neighbours 1 Mo at 2.28 Å
Volume 218.8 Å³ per formula unit, formation energy 104 kcal/mol
Same arrangement of atoms: TeN2Br6, TeN2Cl6, ReN2Br6

CsPrP4O12
Space group P2_1/c (No. 14), 72 atoms in the conventional cell
Cell: a = 10.443 Å, b = 9.043 Å, c = 12.981 Å, β = 124.22 °
Cs ×4 at 0.2734 0.4350 0.9583; neighbours 14 O at 3.06–3.97 Å
Pr ×4 at 0.8173 0.2735 0.3183; neighbours 8 O at 2.39–2.50 Å
P ×4 at 0.3022 0.6018 0.4757; neighbours 4 O at 1.48–1.60 Å
P ×4 at 0.5302 0.9708 0.7831; neighbours 4 O at 1.48–1.60 Å
P ×4 at 0.1176 0.4046 0.2603; neighbours 4 O at 1.48–1.60 Å
P ×4 at 0.1770 0.3244 0.6366; neighbours 4 O at 1.48–1.61 Å
O ×4 at 0.4577 0.5406 0.5982; neighbours 2 P at 1.60 Å
O ×4 at 0.9890 0.3189 0.2485; neighbours 1 P at 1.48 Å, 1 Pr at 2.46 Å, 2 Cs at 3.38–3.52 Å
O ×4 at 0.8687 0.9628 0.8311; neighbours 1 P at 1.48 Å, 1 Pr at 2.43 Å, 1 Cs at 3.18 Å
O ×4 at 0.3418 0.1574 0.1556; neighbours 2 P at 1.60 Å, 1 Cs at 3.36 Å
O ×4 at 0.0781 0.9649 0.6784; neighbours 1 P at 1.48 Å, 1 Pr at 2.41 Å, 1 Cs at 3.06 Å
O ×4 at 0.2383 0.4481 0.4022; neighbours 2 P at 1.59 Å, 1 Cs at 3.52 Å
O ×4 at 0.1993 0.6549 0.5127; neighbours 1 P at 1.48 Å, 1 Pr at 2.39 Å, 1 Cs at 3.93 Å
O ×4 at 0.6598 0.2052 0.0922; neighbours 1 P at 1.48 Å, 1 Pr at 2.50 Å, 2 Cs at 3.47–3.97 Å
O ×4 at 0.4256 0.9191 0.2770; neighbours 1 P at 1.49 Å, 1 Pr at 2.48 Å, 2 Cs at 3.09–3.74 Å
O ×4 at 0.2260 0.2938 0.2451; neighbours 2 P at 1.60 Å, 1 Cs at 3.26 Å
O ×4 at 0.6250 0.4029 0.7969; neighbours 1 P at 1.48 Å, 1 Pr at 2.45 Å, 1 Cs at 3.10 Å
O ×4 at 0.9260 0.7466 0.4866; neighbours 1 P at 1.48 Å, 1 Pr at 2.45 Å, 1 Cs at 3.07 Å
Volume 253.4 Å³ per formula unit, formation energy -1157 kcal/mol

Sr2ErReO6
Space group Fm-3m (No. 225), 40 atoms in the conventional cell
Cell: a = 8.217 Å
Sr ×8 at 0.2500 0.2500 0.2500; neighbours 12 O at 2.91 Å
Er ×4 at 0.5000 0.5000 0.5000; neighbours 6 O at 2.16 Å
Re ×4 at 0.0000 0.0000 0.0000; neighbours 6 O at 1.95 Å
~~~

Exercise:
Repeat everything above word for word.

Solution:
Crystal structures (calculated, from a machine-learned potential, ±0.7 kcal/mol per atom)

KAlSi3O8
Space group P-1 (No. 2), 26 atoms in the conventional cell
Cell: a = 7.121 Å, b = 7.803 Å, c = 7.854 Å, α = 113.87 °, β = 103.81 °, γ = 103.77 °
K ×2 at 0.8669 0.7182 0.7130; neighbours 10 O at 2.67–3.34 Å
Al ×2 at 0.6554 0.1742 0.4105; neighbours 4 O at 1.74 Å
Si ×2 at 0.6579 0.4116 0.1748; neighbours 4 O at 1.59–1.62 Å
Si ×2 at 0.7751 0.8011 0.1668; neighbours 4 O at 1.58–1.63 Å
Si ×2 at 0.7793 0.1810 0.8079; neighbours 4 O at 1.60–1.64 Å
O ×2 at 0.9901 0.8311 0.1262; neighbours 2 Si at 1.62–1.64 Å, 2 K at 2.84–3.01 Å
O ×2 at 0.5936 0.6855 0.9431; neighbours 2 Si at 1.62 Å, 1 K at 2.99 Å
O ×2 at 0.6137 0.9535 0.6976; neighbours 1 Si at 1.60 Å, 1 Al at 1.74 Å, 1 K at 2.88 Å
O ×2 at 0.7800 0.0174 0.3055; neighbours 1 Si at 1.58 Å, 1 Al at 1.74 Å, 1 K at 2.92 Å
O ×2 at 0.7687 0.3166 0.0237; neighbours 2 Si at 1.61–1.63 Å, 1 K at 3.05 Å
O ×2 at 0.7419 0.6551 0.2652; neighbours 2 Si at 1.62 Å, 1 K at 3.21 Å
O ×2 at 0.7557 0.2861 0.6712; neighbours 1 Si at 1.60 Å, 1 Al at 1.74 Å, 1 K at 3.13 Å
O ×2 at 0.7170 0.3757 0.3626; neighbours 1 Si at 1.59 Å, 1 Al at 1.74 Å, 2 K at 2.67–3.34 Å
Volume 179.5 Å³ per formula unit, formation energy -959 kcal/mol

MoN2Cl6
Space group Fm-3m (No. 225), 36 atoms in the conventional cell
Cell: a = 9.565 Å
Mo ×4 at 0.0000 0.0000 0.5000; neighbours 6 Cl at 2.28 Å
N ×8 at 0.2500 0.7500 0.2500
Cl ×24 at 0.7387 0.0000 0.0000; neighbours 1 Mo at 2.28 Å
Volume 218.8 Å³ per formula unit, formation energy 104 kcal/mol
Same arrangement of atoms: TeN2Br6, TeN2Cl6, ReN2Br6

CsPrP4O12
Space group P2_1/c (No. 14), 72 atoms in the conventional cell
Cell: a = 10.443 Å, b = 9.043 Å, c = 12.981 Å, β = 124.22 °
Cs ×4 at 0.2734 0.4350 0.9583; neighbours 14 O at 3.06–3.97 Å
Pr ×4 at 0.8173 0.2735 0.3183; neighbours 8 O at 2.39–2.50 Å
P ×4 at 0.3022 0.6018 0.4757; neighbours 4 O at 1.48–1.60 Å
P ×4 at 0.5302 0.9708 0.7831; neighbours 4 O at 1.48–1.60 Å
P ×4 at 0.1176 0.4046 0.2603; neighbours 4 O at 1.48–1.60 Å
P ×4 at 0.1770 0.3244 0.6366; neighbours 4 O at 1.48–1.61 Å
O ×4 at 0.4577 0.5406 0.5982; neighbours 2 P at 1.60 Å
O ×4 at 0.9890 0.3189 0.2485; neighbours 1 P at 1.48 Å, 1 Pr at 2.46 Å, 2 Cs at 3.38–3.52 Å
O ×4 at 0.8687 0.9628 0.8311; neighbours 1 P at 1.48 Å, 1 Pr at 2.43 Å, 1 Cs at 3.18 Å
O ×4 at 0.3418 0.1574 0.1556; neighbours 2 P at 1.60 Å, 1 Cs at 3.36 Å
O ×4 at 0.0781 0.9649 0.6784; neighbours 1 P at 1.48 Å, 1 Pr at 2.41 Å, 1 Cs at 3.06 Å
O ×4 at 0.2383 0.4481 0.4022; neighbours 2 P at 1.59 Å, 1 Cs at 3.52 Å
O ×4 at 0.1993 0.6549 0.5127; neighbours 1 P at 1.48 Å, 1 Pr at 2.39 Å, 1 Cs at 3.93 Å
O ×4 at 0.6598 0.2052 0.0922; neighbours 1 P at 1.48 Å, 1 Pr at 2.50 Å, 2 Cs at 3.47–3.97 Å
O ×4 at 0.4256 0.9191 0.2770; neighbours 1 P at 1.49 Å, 1 Pr at 2.48 Å, 2 Cs at 3.09–3.74 Å
O ×4 at 0.2260 0.2938 0.2451; neighbours 2 P at 1.60 Å, 1 Cs at 3.26 Å
O ×4 at 0.6250 0.4029 0.7969; neighbours 1 P at 1.48 Å, 1 Pr at 2.45 Å, 1 Cs at 3.10 Å
O ×4 at 0.9260 0.7466 0.4866; neighbours 1 P at 1.48 Å, 1 Pr at 2.45 Å, 1 Cs at 3.07 Å
Volume 253.4 Å³ per formula unit, formation energy -1157 kcal/mol

Sr2ErReO6
Space group Fm-3m (No. 225), 40 atoms in the conventional cell
Cell: a = 8.217 Å
Sr ×8 at 0.2500 0.2500 0.2500; neighbours 12 O at 2.91 Å
Er ×4 at 0.5000 0.5000 0.5000; neighbours 6 O at 2.16 Å
Re ×4 at 0.0000 0.0000 0.0000; neighbours 6 O at 1.95 Å